Pupil Leadership Meetings
MINUTES 25-09-2023
APOLOGIES: Charlotte
Mrs Cradock welcomed the two new members from Year 6. She explained that after the meeting minutes will be made and distributed, a copy will be placed on the notice board and feedback will be given to KS2 in an assembly.
AFTER SCHOOL CLUBS Suggested clubs from Pupil Leadership Team (PLT) were: gymnastics, netball, basketball, badminton, sewing, crafting and reading. They will be asking their classmates if there are any other suggestions and will feedback to Mrs Cradock. It was explained that just because clubs were asked for didn't mean that they will happen, this will depend on staff availability and costs. |
All PLT |
TEAMPOINTS Mr Marshall showed the names and logos for Team Points. They are local historic landmarks; Lawnswood (Lawnswood House), Baggeridge, (the chimney at the brickworks), Holbeche (the house where Guy Fawkes hid) and Himley (the house owned by the Earl of Dudley). Team points will be awarded for good effort in school work and for sports events. Team captains will be chosen for each house, 1 boy and 1 girl from Year 6. Vice-captains will be 1 boy and 1 girl from Year 5. At the end of each half term the winning house will be given a treat, maybe an extra playtime or some games time indoors. |
NEW SIGNS Keep your eyes peeled for some new signs appearing around school from the end of next week. There will be ones for our new houses, Belle Vue way, Awesome attendance graph, celebrating success and lights off. |
Everyone |
PLAYTIME BUDDIES PLT asked if this can be introduced. It will be, Teachers just need to discuss how it will work and who will be involved - watch this space. |
SLT & Teachers |
BADGES AND PHOTOS Mrs Cradock will ask for the Team's photo to be taken tomorrow, when the photographers are in and Mr Marshall will arrange for some badges to be ordered. |
Mrs C Mr M |
LUNCHTIME It was asked if crayons can be provided at lunch break. Mrs Slater was out this lunchtime with some but is not able to do it every day. Mrs Cradock will find out what happened to those provided last year. It was also requested that the friendship stop is re-introduced, Mrs Cradock said she had ordered one to put on the wall last year so she will find out what happened to the order. |
Mrs C
Mrs C |
YEAR 6 RESIDENTIAL Mr Marshall asked if the Year 6 leaders can find out from their peers what they enjoyed most about the trip and what could be improved for next time. Feedback to be given to Mr Marshall. |
Tad, Charlotte, Violet, Amelia, Lottie |
Pupil Leadership Team (PLT) - Achievements for 2022 to 2023
Organised the Jack O Lantern carving competition.
Ideas to commemorate the life of Queen Elizabeth II lead to the 'secret garden' being converted to a memorial garden. Gardening Club have started work on the conversion (it is on hold now until the new windows have been placed in KS1) and a plaque has been bought.
Letters have been written to famous and influential people asking what one thing they would do to make the world a better place -to date we have only received one reply from Sir David Attenborough.
A bench on the middle playground was allocated with a sign to make it a friendship bench, somewhere children could go and sit if they needed someone to play with. Also, through a PLT request, a new basketball hoop has been put up and pencils and paper were made available for breaktimes.
Unrelated to the piece above, simulation data:
~~~
Relaxed crystal structures (calculated, ±0.05 eV per atom)

K3P3O10
Space group P1 (No. 1), 64 atoms in the conventional cell
Cell: a = 7.240 Å, b = 7.959 Å, c = 19.417 Å, α = 92.99 °, β = 91.78 °, γ = 108.57 °
K: neighbours 8 to 10 O at 2.56–3.55 Å
P: neighbours 2 to 3 O at 1.47–1.76 Å, 1 to 2 P at 2.19–2.41 Å
O: neighbours 0 to 2 P at 1.47–1.76 Å, 1 to 4 K at 2.56–3.55 Å, 0 to 2 O at 1.21–1.36 Å
Volume 264.5 Å³ per formula unit, formation energy -24.65 eV per formula unit

Tm5In4
Space group P6_3/mcm (No. 193), 18 atoms in the conventional cell
Cell: a = 9.093 Å, c = 6.491 Å
Tm ×4 at 0.3333 0.6667 0.0000; neighbours 8 Tm at 3.25–3.63 Å, 6 In at 3.30 Å
Tm ×6 at 0.2907 0.0000 0.2500; neighbours 7 In at 3.07–3.33 Å, 10 Tm at 3.63–4.58 Å
In ×2 at 0.0000 0.0000 0.0000; neighbours 6 Tm at 3.10 Å, 2 In at 3.25 Å
In ×6 at 0.6282 0.0000 0.2500; neighbours 9 Tm at 3.07–3.33 Å
Volume 232.4 Å³ per formula unit, formation energy -4.83 eV per formula unit


Relaxed crystal structures (±0.05 eV/atom)

### CH5As2O6
Space group Aea2 (No. 41), 56 atoms in the conventional cell
Cell: a = 6.895 Å, b = 12.793 Å, c = 6.988 Å
As ×8; neighbours 3 O at 1.64–1.71 Å, 1 C at 1.88 Å
H ×8; neighbours 1 O at 0.99 Å
H ×8; neighbours 1 O at 1.00 Å
H ×4; neighbours 1 C at 1.08 Å
C ×4; neighbours 1 H at 1.08 Å, 2 As at 1.88 Å
O ×8; neighbours 1 As at 1.64 Å
O ×8; neighbours 1 H at 1.00 Å, 1 As at 1.71 Å
O ×8; neighbours 1 H at 0.99 Å, 1 As at 1.71 Å
Volume 154.1 Å³ per formula unit, formation energy -0.847 eV/atom

---

### Hf3AlGe5
Space group Amm2 (No. 38), 36 atoms in the conventional cell
Cell: a = 3.757 Å, b = 3.785 Å, c = 44.234 Å
Hf ×2; neighbours 10 Ge at 2.76–3.19 Å, 6 Hf at 3.56–3.79 Å
Hf ×2; neighbours 8 Ge at 2.72–3.08 Å, 2 Al at 2.89 Å, 6 Hf at 3.50–3.79 Å
Hf ×2; neighbours 8 Ge at 2.71–3.00 Å, 2 Al at 2.90 Å, 6 Hf at 3.56–3.79 Å
Hf ×2; neighbours 10 Ge at 2.75–3.17 Å, 6 Hf at 3.56–3.79 Å
Hf ×2; neighbours 8 Ge at 2.71–2.99 Å, 2 Al at 2.91 Å, 6 Hf at 3.56–3.79 Å
Hf ×2; neighbours 8 Ge at 2.72–3.07 Å, 2 Al at 2.90 Å, 6 Hf at 3.50–3.79 Å
Al ×2; neighbours 4 Ge at 2.67 Å, 4 Hf at 2.89–2.91 Å
Al ×2; neighbours 4 Ge at 2.67 Å, 4 Hf at 2.90 Å
Ge ×2; neighbours 4 Ge at 2.67 Å, 4 Hf at 2.85 Å
Ge ×2; neighbours 4 Al at 2.67 Å, 4 Hf at 2.90 Å
Ge ×2; neighbours 4 Al at 2.67 Å, 4 Hf at 2.88–2.92 Å
Ge ×2; neighbours 4 Ge at 2.67 Å, 4 Hf at 2.85 Å
Ge ×2; neighbours 2 Ge at 2.64 Å, 6 Hf at 2.75–3.00 Å
Ge ×2; neighbours 2 Ge at 2.64 Å, 6 Hf at 2.71–3.19 Å
Ge ×2; neighbours 2 Ge at 2.66 Å, 6 Hf at 2.72–3.08 Å
Ge ×2; neighbours 2 Ge at 2.64 Å, 6 Hf at 2.76–2.99 Å
Ge ×2; neighbours 2 Ge at 2.66 Å, 6 Hf at 2.72–3.07 Å
Ge ×2; neighbours 2 Ge at 2.64 Å, 6 Hf at 2.71–3.17 Å
Volume 157.2 Å³ per formula unit, formation energy -0.574 eV/atom

---

### VCo2Ge
Space group Fm-3m (No. 225), 16 atoms in the conventional cell
Cell: a = 5.755 Å
V ×4; neighbours 8 Co at 2.49 Å, 6 Ge at 2.88 Å
Co ×8; neighbours 4 Ge at 2.49 Å, 4 V at 2.49 Å, 6 Co at 2.88 Å
Ge ×4; neighbours 8 Co at 2.49 Å, 6 V at 2.88 Å
Volume 47.6 Å³ per formula unit, formation energy -0.250 eV/atom

---

### NaBeO2
Space group C2/c (No. 15), 32 atoms in the conventional cell
Cell: a = 5.766 Å, b = 13.812 Å, c = 4.309 Å, β = 119.66 °
Na ×4; neighbours 6 O at 2.39–2.54 Å
Na ×4; neighbours 8 O at 2.21–2.67 Å
Be ×4; neighbours 4 O at 1.61–1.69 Å
Be ×4; neighbours 4 O at 1.61–1.68 Å
O ×8; neighbours 1 O at 1.50 Å, 1 Be at 1.61 Å, 4 Na at 2.21–2.67 Å
O ×8; neighbours 3 Be at 1.61–1.69 Å, 3 Na at 2.39–2.54 Å
~~~
-- end --
Mixing of children on KS2 playgrounds.
After Christmas the Year 3s were integrated into the Pupil Leadership Team.
Suggestions were made for celebrating King Charles III Coronation.
House names and team points are still under review and PLT input will be needed from September.
How do students feel about having the longer transition period?
PLT Meetings will be on a Monday and then feedback will be given in the KS2 hall on the Wednesday, Volunteers from the group will be asked to deliver them in assembly time. There will be 1 meeting per half term, unless their input is needed in any projects
PRESENT: Amelia, Fleur, Bethany, Isla, Olivia A, Olivia C, Esme, Ghassan, Daisie, Lily, Arianna and Phoebe.
The girls have set up a separate lunchtime football team, consisting mainly of girls and a few boys.
Basketball hoops have arrived, Mr Butler will put them up when he has time.
Please DO NOT use skipping ropes as horse reigns, children are getting hurt and the skipping ropes are breaking.
Most children are now playing Pokemon by the rules. Remember that once you have traded a card you cannot ask for it back.
PLT (Pupil Leadership Team) to write letters to important or influential people to ask what one thing we could do to change the world.
In September there will be a re-launch of the house point system. In order for this to take place Mr Marshall would like new house names. Attached is a form with the new ideas for names. Please can a class vote take place to find out which are the favourite choices.
It was raised that some classes were missing their Platinum house point charts and certificates, Mrs Cradock will investigate.
This year the school is going to let children know who their new class teacher will be sooner than the last two weeks of term. This will give the opportunity to be in the new class more times and hopefully will overcome any worries or nervousness children have about moving up in September. The PLT commented that their concerns were not being with any friends or being with people they have had major fall outs with and who their new teacher will be. Mr Marshall explained that as much as possible staff have taken this into account, along with girl/boy and academic mixes. Some were also worried about how much harder the work will be, again it was explained that the work may be slightly harder but that was all part of progressing and growing up and that the Class Teachers would usually start from a point of what the children already know. Mr Marshall asked for their feedback of how it goes at the next meeting.
Voting Slip for the new House Teams names.
Elder, Birch, Willow, Hazel |
Clent, Kinver, Malvern, Clee |
King George V, Mary Stevens, Baggeridge, The Dell |
PRESENT: Amelia, Fleur, Bethany, Isla, Olivia A, Olivia C, Esme, Ghassan, Daisie, Lily, Arianna and Phoebe.
Having an adult referee monitoring the football has substantially reduced the number of arguments. It appears that some boys are not passing to or allowing the girls to join in. Girls are to tell the referee or lunchtime supervisor when this happens, unfortunately, Miss Monk is not free on any of the lunchtimes to run a girl only session. Ghassan suggested a rota for the latter part of lunchtime between Year 3 & 6 to avoid the ball going onto Reception playground.
Reception are enjoying throwing the balls over the fence for children to throw back. The small children think this is a game and will keep doing it while the balls are being thrown back. If this is a problem, do not throw the balls back, keep them until the end of lunch and then give them all back. Mrs Cradock will remind Reception children to try to keep the balls on their own play area.
Basket ball hoops have been ordered for the play ground wall, Mr Marshall also suggested having numbered targets beneath them.
A request was made for more large equipment, such as climbing frames, Mr Marshall explained that the school cannot afford it at the moment because the gas and electricity bills have tripled in cost.
Has improved, there are still a small minority of children not following The Belle Vue Way, but mostly the behaviour is getting much better.
Ideas put forward to celebrate King Charles III coronation were to make flags/bunting, to have a celebration assembly, to design and make a crown, cape, orb or sceptre. Also, to have colouring sheets.
Earth Day
It has been missed for this year but next year it will be celebrated. A note will be made of celebration, national or international days which can be celebrated in an assembly and this will be in the programme from September.
Like the older children, this group were asked to write letters to important or influential people to ask what one thing we could do to change the world. Mrs Cradock will let them have a copy of Laila’s letter so they have an idea of what they can write.
It was clarified by Mr Marshall that so long as the game was being played correctly and there were no arguments, that Pokemon can now be played again at lunchtimes.
BELLE VUE WAY: Mrs Davies is still working on the child version for saying ‘Establish-Nurture-Grow’. The Pupil Leadership Team commented that lining up in order and making quick and quiet transitions, meant that there was a much calmer and safer feel about the school.
NEW LUNCHTIME ROTA: On the whole the KS2 children liked mixing with the new year group, it was asked if there could also be a mix with different year groups. Mrs Cradock will find out from Mrs Bell if Year 6 can have the equipment out when they first go on the playground at 12:15. NR asked if there could be a colouring bag with pencils and pictures in? Football disputes are still causing upset, if an adult is available he/she can referee, if not a responsible independent child could do it. Mrs Cradock said that she will discuss equipment and games on the playgrounds with SLT and then feedback at the next meeting. It was also suggested that an assembly to reinforce the lunchtime play, and being fair and to share equipment could be made by them, with videos of them showing poor practice and then good practice.
HOUSE NAMES: Mythical Creatures was the most popular category, however during the meeting the pupil leadership team embraced the idea of naming the House Team after a person who has achieved something e.g. The Attenboroughs or The Thunbergs or The Rashfords, anymore ‘famous’ people can be nominated.
CHAT SPOT: PT fed back that the spot had worked well but was not robust enough to survive. Mrs Cradock will find out if a sign can be bought and mounted on the middle playground wall. The new benches which we fund raised for last summer have arrived and will be placed out around the school soon.
AOB: LYH was very excited to report that she has received a reply from Sir David Attenborough. She read it to the meeting, it will be displayed on the Pupil Leadership Team board. This then prompted other team members to say that they have written drafts of letters to their inspirational people, so Mrs Cradock will try to catch them Thursday lunchtime so they can write it on letter headed paper and then they can be posted.
Date of Next Meeting: Monday 6th February, 1:20pm, Mr Marshall’s Office.
PLT have written to some influential people to ask 'What one thing would you do to make the World a better place?' One reply has been received so far - from Sir David Attenborough, WOW!
Pupil Leadership Team (PLT) appreciated the new toilets in KS2.
They also noted how big and how many pumpkins had grown, we talked about what to do with the pumpkins.
Each class will be given a pumpkin before half term to carve a Jack O' Lantern ready for a competition on the first day back after half term, which will be Halloween. All the pumpkins will be displayed and a winner chosen. Mrs. Cradock informed the group that the school has earned the RHS Level 3 award. She thanked the Gardening Club, Year 3s, Year 1s and Year 6s who had all put efforts into growing last year.
Crystal structures (calculated, ±4 kJ/mol per atom)

### CsYSeCl2O3
Space group P2_1/c (No. 14), 32 atoms in the conventional cell
Cell: a = 6.595 Å, b = 6.925 Å, c = 17.630 Å, β = 102.86 °
Cs ×4 at 0.7440 0.7100 0.5564
Y ×4 at 0.3603 0.8302 0.2419
Se ×4 at 0.1386 0.3226 0.2062
Cl ×4 at 0.3728 0.6884 0.8919
Cl ×4 at 0.2657 0.6396 0.5891
O ×4 at 0.3221 0.3440 0.7464
O ×4 at 0.6859 0.0054 0.2693
O ×4 at 0.9936 0.3389 0.2719
Volume 196.3 Å³ per formula unit, formation energy -1791 kJ/mol

### Cs2Ta6UCl15O3
Space group P-31c (No. 163), 54 atoms in the conventional cell
Cell: a = 9.141 Å, c = 16.977 Å
Cs ×4 at 0.3333 0.6667 0.4525
U ×2 at 0.3333 0.6667 0.7500
Ta ×12 at 0.1926 0.0141 0.1822
Cl ×12 at 0.9263 0.5289 0.3839
Cl ×12 at 0.2047 0.9841 0.4150
Cl ×6 at 0.2126 0.4253 0.2500
O ×6 at 0.8150 0.1850 0.2500
Volume 614.2 Å³ per formula unit, formation energy -5180 kJ/mol
Same arrangement of atoms: Cs2CeTa6Br15O3

### Cs2TmCl5O
Space group Pnma (No. 62), 36 atoms in the conventional cell
Cell: a = 13.774 Å, b = 11.198 Å, c = 7.225 Å
Cs ×8 at 0.6304 0.9834 0.7966
Tm ×4 at 0.8741 0.2500 0.7815
Cl ×4 at 0.0155 0.2500 0.5525
Cl ×4 at 0.7405 0.2500 0.0649
Cl ×8 at 0.8838 0.0200 0.7985
Cl ×4 at 0.7336 0.2500 0.5592
O ×4 at 0.8633 0.2500 0.0827
Volume 278.6 Å³ per formula unit, formation energy -1882 kJ/mol

### CsUCl4O3
Space group P-1 (No. 2), 18 atoms in the conventional cell
Cell: a = 6.702 Å, b = 7.949 Å, c = 9.753 Å, α = 72.35 °, β = 80.12 °, γ = 78.08 °
Cs ×2 at 0.2181 0.9270 0.7610
U ×2 at 0.5733 0.3549 0.7114
Cl ×2 at 0.2721 0.4078 0.5338
Cl ×2 at 0.7416 0.7518 0.9018
Cl ×2 at 0.2385 0.8857 0.4159
Cl ×2 at 0.8770 0.2780 0.8666
O ×2 at 0.4523 0.5520 0.7699
O ×2 at 0.4441 0.1770 0.8394
O ×2 at 0.8601 0.7063 0.7602
Volume 240.6 Å³ per formula unit, formation energy -1534 kJ/mol

### CsPb2Cl5
Space group I4/mcm (No. 140), 32 atoms in the conventional cell
Cell: a = 8.044 Å, c = 14.489 Å
Cs ×4 at 0.5000 0.5000 0.2500
Pb ×8 at 0.3316 0.8316 0.5000
Cl ×4 at 0.5000 0.5000 0.0000
Cl ×16 at 0.1548 0.3452 0.1270
Volume 234.4 Å³ per formula unit, formation energy -1185 kJ/mol
Same arrangement of atoms: InSn2Br5, CsSn2Cl5, TlSn2I5, KSn2Cl5

### Cs4PbCl6
Space group R-3c (No. 167), 66 atoms in the conventional cell
Cell: a = 13.001 Å, c = 16.429 Å
Cs ×6 at 0.3333 0.6667 0.9167
Cs ×18 at 0.3730 0.3730 0.2500
Pb ×6 at 0.3333 0.6667 0.1667
Cl ×36 at 0.4982 0.8587 0.0652
Volume 400.8 Å³ per formula unit, formation energy -2157 kJ/mol
Same arrangement of atoms: Ba4USe6, Ba4ZrO6, Rb4PbBr6, K4CdCl6
Back to the page.
Mrs. Cradock told the group that as a school we were really going to try hard to improve our writing this year and she will be asking them to feedback from their lessons.
Mr. Marshall asked the PLT to have a think about House Teams (Earth, Wind, Water & Fire) and how they can be used in school, bearing in mind that Team points are rewards for good efforts at learning and working in class, for which children gain pride in themselves and certificates. Also, to consider what rewards can be given for the winners in each house and if new house names are needed.
PLT will perform an assembly during this week.
Lots of ideas were put forward. Finally, it was decided that the 'Secret Garden' area will be turned into a memorial garden. Each PLT person will draft a letter to King Charles III to ask for his advice on design and planting. Other ideas were that each child can write a sentence or 2 about their favourite memory of the late Queen or an invention or major change which happened during her reign to be placed in a time capsule for 50 years. It can then be a reflective quiet space for children to use who may be grieving or who may need to be remembered.
Laila asked if INSET days could all be put together into 1 week. Mr. Marshall explained that it was a decision which Governors would have to make and that it could not happen this year, he will take the idea to the next Governors meeting. Mrs. Cradock said that sometimes training was needed at different times throughout the year when new initiatives are introduced.
PLT have been asked to think about someone they respect or admire to write a letter to. The letter will ask 'What one thing would you do to make the world a better place?' Any replies will be shared with the whole school.